
5 rounds
5 power cleans @ 165
10 box jumps
15 burpees
20 double unders

Gym owners son "Jax" 2nd birthday today, this is his B-day Wod
Clean & Jerk
2+1 at 60%
2+1 x2 at 65%
2+1 x3 at 70%

3 min AMRAP
3 Clean and Jerks 225/155 (Stupid heavy -almost everyone had to scale significantly)
6 Pullups

Rest 3 Min

3 Clean and Jerks 205/135
6 Pullups

Rest 3 Min

3 clean and Jerks 185/115
6 Pullups

Despite the over prescribed weight, was a real lung burner and especially challenging switching gears from ultra heavy weight to all out butterfly pullups. I got 9 rounds + 7 reps total.
Work to heavy power clean. I got to 205#.

Then 20 min capped workout.

115# power clean. 10reps, 9 reps, 8reps... All the way to single.

In between each set of power cleans, 4 lunges with the power clean weight plus one rope climb.

I finished in 16:40.

End with 3x10 reverse hyper extensions and stretch.
Superbowl Sunday WOD

Front squat + Jerk
Min 1 245/155
Min 2 255/165
Min 3 265/175
Min 4 275/185....

Next comes a table of results. The piece continues afterwards.
/*
Bonds broken and formed, calculated (gas phase, 298.15 K, bond dissociation enthalpies in kJ/mol, ±2 kJ/mol)

CCC=C[Si](C)(C)C + hydrogen peroxide (OO) → water (O) + CC(O)C=C[Si](C)(C)C: ΔH -272.3 kJ/mol
  broken: H-C in CCC=C[Si](C)(C)C 350.5, O-O in hydrogen peroxide (OO) 209.5
  formed: H-O in water (O) 496.4, C-O in CC(O)C=C[Si](C)(C)C 335.9
*/

Until Failure. Caped at 10 min

25 Shoulder to Overhead 115/75
5 Muscle Ups
20 Shoulder to OH
4 Muscle Ups
15 Shoulder to OH
3 MU
10 Shoulder to OH
2 MU
5 Shoulder to OH
1 MU

Every 2 min for 14 min

6 reps at 70%
4 reps at 80%
2 reps at 85%
1 rep at 95%
2 reps at 85%
4 Reps at 80%
6 reps at 70%

5 Pullups
10 Pushups
15 Airsquats
5X2 @ 75%

For time:
15 Power Snatches 95/65
30 Lateral jumps over the bar
9 Toes to Bar
12 Power Snatches 105/75
30 Lateral jumps
12 Toes to Bar
9 Power Snatches 115/85
30 Lateral Jumps
15 Toes to Bar
Wendler Week 1 squat. Add 20lbs to 1 rep max for workout

10 min EMOM
2 squat clean
1 thruster

Pick your weights. I did 95, 115, 115, 135,135, 155,155, 185,185,205

100 abmat situps for time
on each minute do 7 burpees
Wendler week 1 bench press, add 20 lbs to 1 rep max

15 minute AMRAP
3 chest to bar pull ups
4 hand stand push ups
5 wall balls 20#
6 foot broad jump x3
5x4 at 75%

5 Rounds for time:
400m Run
3 Power Cleans 185/135
6 Front Squats 185/135
9 Burpees
rest 3 min

-very tough one.
8 min EMOM
Power snatch

3 minutes each station
Row max cal
One arm KBS
High sumo pull deadlift 95#
Hands up pushups
1 min break between
Snatch: 3x60% 3x65% 2x70% 2x75% 4x2@80%
Snatch pull: 4x3 @ 100%

5 Rounds for Time:
5 power cleans 195/135
10 walking lunges (front rack) 195/135
15 over the bar burpees
Wendler week 1 Deadlift

50 Double unders
50 wall balls 20#
40 Double unders
40 Box Jumps
30 Double unders
30 Push Press 95#
20 Double unders
20 Over the bar burpees
10 Double unders
10 Bar Muscle ups
In teams of 2

800m Run with 20 lbs Medicine ball
150 situps throwing medicine ball back and forth
150 Wall Balls
800m run with ball
Clean & Jerk
3+1 @ 60%
3+1 @65%
2+1 @70%
2+1 @75% x3

Clean Pull
3x4 @ 100%

3 Rounds for Time
10 Front Squat 175/125
15 Lateral Box Jumps (20 inches)
15 Chest to Bar
Yesterday, Wendler week 2 bench press

3 rounds for time
6 Hang snatch 95#
12 Plate burpees 25#
18 Dumb bell rows 50#

Cash out 4 rounds
10 abmat sit ups
10 hollow rocks
10 heel touches
2@65% 2@70%X2 1@75% 1@80% 1@85% 1@90% 1@Heavy

Clean & Jerk
2+1@65% 2+1@70%X2 1@75% 1@80% 1@85% 1@90% 1@ heavy

Power Clean 135/95
Ring Dips
Wendler Week 2 Squat add 20 lbs to max for workout

18 min EMOM
10 front rack lunge 95#
10 Hang clean to overhead 95#
10 box jumps